The County of San Mateo’s finances remain strong in the two-year FY 2017-19 budget released today but County Manager John Maltbie, looking to future political and economic uncertainties, urged using fiscal prudence to control ongoing costs.
The total Recommended Budgets for FY 2017-18 and FY 2018-19 are $2.65 billion and $2.5 billion, respectively. The Recommended General Fund budgets are $1.74 billion in FY 2017-18 and $1.62 billion in FY 2018-19. The total number of authorized positions is 5,502 in FY 2017-18 and 5,504 in FY 2018-19, representing a modest increase of 14 positions from the revised FY 2016-17 Revised budget.
The decline in spending from year to year is due primarily to the elimination of significant one-time allocations for capital construction and maintenance projects, IT projects, and loans and project contributions. Projected revenues and contingencies are above the 10 percent dictated by Board policy, which allows flexibility to respond to future needs.
“While all the economic indicators for the County remain positive, we are in one of the longest sustained grow cycles of the post-war era,” Maltbie wrote in his message prefacing the budget. “A recession is inevitable and the County needs to be prepared.”
That preparation involves the County continuing its commitment in its people, its future and the trio of goals launched during the last two-year budget cycle to end homelessness, strengthen childhood literacy and improve educational outcomes for foster youth. The recommended budgets for the next two years include $27 million for homeless services and to date the County has contributed more than $15 million in Measure K funds to the Big Lift childhood literacy initiative. The County has also been working with several departments to develop affordable housing units for foster youth in our community.
The new funding demands in the FY 2017-19 budget include:
• $10 million for correctional health, which includes housing former state prison inmates now shifted locally due to State Realignment, and re-opening 10 beds in the Maguire Correctional Center for mentally ill male inmates.
• Affordable housing will receive about 25 percent of voter-approved sales tax Measure K appropriations over two years, following the Board’s direction in May to spend $40.5 million with the possibility of a $3.25 million increase if Peninsula Clean Energy repays its loan back early. This funding will be added as a June budget revision.
What follows is calculated results that someone left in the text.
+++
Calculated geometry (gas phase, Å, at the energy minimum)

30
C13H13ClO2S
O 0.5584 4.0703 -2.1652
H 0.6741 2.3494 -4.4162
C 1.0600 -0.5317 -0.5460
C -1.3422 -2.6080 1.0480
Cl -1.3149 -3.6143 4.9078
C -0.4550 1.8580 -0.3982
O 2.6935 2.8409 -2.4918
H 1.5044 2.6304 -0.0056
H 0.9942 0.8522 -3.4939
H -0.9949 2.7932 -0.3379
H 0.3832 0.0455 2.2336
H 2.7677 0.6394 -0.9091
C -1.5541 -3.2970 2.2386
C 1.0056 1.9448 -0.7006
H -2.1437 0.6945 0.0063
C -0.3613 -1.5647 3.4306
H 0.0145 -1.1696 4.3626
C -1.0841 0.6960 -0.2187
C -1.0597 -2.7666 3.4203
H -1.7263 -3.0183 0.1229
C -0.6464 -1.4034 1.0317
C -0.1597 -0.8909 2.2347
H -0.5492 1.7441 -3.2621
S 1.2800 2.8331 -2.2474
C -0.4110 -0.6463 -0.2638
C 0.5121 1.8253 -3.4774
H 1.6193 -1.4592 -0.5661
H -0.8726 -1.2380 -1.0625
H -2.0938 -4.2321 2.2519
C 1.7018 0.6230 -0.7265

Structure: CS(=O)(=O)[C@@H]1C=C[C@@H](c2ccc(Cl)cc2)C=C1

19
C8H9BrO
H -1.2279 2.3322 1.4119
C 0.8187 -0.8292 0.5495
C 0.0735 -0.1804 -0.4418
H -0.4679 1.1621 -2.7868
C 0.0857 0.7981 2.1619
C -1.4604 1.1673 -2.3330
H 1.3974 -0.8503 2.6125
H 2.1043 -1.9561 -0.7620
O -1.4127 1.6559 -1.0062
H 0.0882 1.1808 3.1724
C -0.6506 1.4468 1.1886
H -2.1045 1.8479 -2.8794
Br 0.4619 -3.6247 0.0259
H 2.3296 -2.2954 0.9691
C 1.6094 -2.0423 0.1995
C 0.8237 -0.3436 1.8488
H -1.8804 0.1608 -2.3668
C -0.6594 0.9546 -0.1205
H 0.0714 -0.5845 -1.4435

Structure: COc1cccc(CBr)c1

47
C14H24BClNO4PS
C 1.9036 0.8973 -0.4525
H 0.1705 1.0316 -1.6175
C 2.6904 -0.1899 -0.1356
H 3.9157 2.7671 -0.3718
C 1.8634 2.2865 0.1082
H -3.9079 1.5273 0.9746
C -0.4799 -0.2574 2.7692
C 0.5870 -3.4432 -2.5216
C -2.1352 -0.4677 0.9176
H 2.5870 -2.3054 -0.8514
H -2.3088 -0.8158 -1.7052
H 1.3281 1.8007 2.1748
H -0.4614 0.6393 3.3879
H 0.1602 -0.2224 -4.4558
O -1.0539 2.1738 -0.3189
Cl -4.1701 -1.7623 2.2344
S -0.7396 1.8874 1.0594
C 3.2563 2.7756 0.4934
C -0.7455 0.1166 1.2883
O -2.9751 -0.1468 -1.5097
H -0.2737 -1.8374 -5.0109
C -1.6618 -1.1430 3.1773
H 1.6338 -3.4592 -2.8248
H 3.6930 2.1349 1.2596
H -1.8971 -1.0810 4.2373
H 0.4945 -3.8416 -1.5130
H 1.4015 -1.4925 -4.5101
N 0.9759 0.4760 -1.3675
O -1.5654 2.4707 2.0847
H 0.0256 -0.2672 0.6251
C 2.1963 -1.3024 -0.8683
H 3.5312 -0.1877 0.5373
H 3.2119 3.7898 0.8883
H -1.9269 -1.4812 0.5568
P -0.1119 -1.7557 -2.5978
H -3.1753 0.3060 2.6676
O -3.9644 1.1893 0.0808
C -2.7870 -0.6393 2.2896
C 0.3509 -1.2845 -4.3095
H 0.0133 -4.0802 -3.1932
C 0.9491 2.3925 1.3396
B -3.0344 0.2436 -0.2132
H 0.4768 -0.7645 2.8758
H -1.4681 -2.1869 2.9285
C 1.1200 -0.8684 -1.6208
H 1.4519 2.9487 -0.6554
H 0.8555 3.4291 1.6682

Structure: C[C@H](CS(=O)(=O)[C@H]1CC[C@H](Cl)[C@H]1B(O)O)c1ccc(P(C)C)[nH]1

* * *

Bonds broken and formed (calculated, gas phase, 298.15 K, bond dissociation enthalpies in kcal/mol, from a machine-learned potential, ±0.5 kcal/mol)

NC=CCOO + hydrogen peroxide (OO) -> hydroxylamine (NO) + OC=CCOO; broken N-C in NC=CCOO 105.0, O-O in hydrogen peroxide (OO) 50.1; formed N-O in hydroxylamine (NO) 63.6, C-O in OC=CCOO 112.1; ΔH 155.1 - 175.7 = -20.6 kcal/mol
+++
• $387,603 in position costs for Assessor/Elections in anticipation of added workload due to a projected additional 12.3 million square feet of new development over the next three years. These positions and related funding will be added as a June budget revision.
• Compliance with new runoff discharge regulations by the San Francisco Bay Area Regional Water Quality Control Board will cost $4.4 million. However, Public Works’ costs will result in no increase in County costs due to the new state transportation funding.
The ultimate fate of the Affordable Care Act and its impact on local coffers remains very unclear but the County estimates any replacement in the next six to nine months will not have a fiscal impact that cannot be covered by the San Mateo Medical Center and Measure K reserves.
The Board of Supervisors will hold budget hearings on the FY 2017-19 Recommended Budget from June 19 to June 21 in Board Chambers, 400 County Center, Redwood City. The Board will take its final vote on the budget in September.
The complete Recommended FY 2017-19 Recommended Budget and Maltbie’s full message are available on the County’s budget website: